Sunday, July 5, 2009

Anushka-our daughter

"I need a baby", I said. She blinked like a rocket and then may be her head got shut down.

It was our first date after three years at the newly opened Barista."What!!" she cried loud and may be wanted to slap me tight. "Are you crazy, we have broke up three years and this is just a "Hi" visit, you must be out of your mind, jerk", replied she.

It was lovely fine September morning if I am not wrong, when I met her after thirteen years. I got the news that she is in town for her admission in LAW. We were nine when we met at a family wedding and I still remember the hide and seeks that we used to play to get rid of our boredom from that stupid marriage ceremony, but after that no see. Its pass a decade that we only remember our names. I was waiting for Manisha at the bus stop as we talked the last night. I invented her number the yesterday from someone we both know. We had to talk, obviously. About all the shits that happened, about the plays when we missed each other and about the school tournaments when I broke my ankle to defend the final goal. I was wondering how we will react, it was lovely to wait for her that day.

She gained weight and was looking a little plump but sweet as always. The smile I can remember is still the same. She walked down form the staircase of the city bus and then it happened like reading a James Joyce. Fluent, Lovely and mysterious. It didn't me long to find her who she is and how I like the 'she' in her. I just woke that Friday and rang her to say,’ would you like to be mine?’ She unhesitatingly denied but in vain. I can still feel the first kiss just after town days when we thought of annoying the whole planet or may be the universe to be together.

The cappuccino smell woke me to my present. "This is rubbish! Have you called me for all this crap? I am just too unhappy", Manisha exhausted.

"No........ please! It’s not the way you think. I am not coming back to your life but I just need a baby from you", I know I was disgusting while saying this to her. "Well actually we promised each other on that", I was just trying to be rational.
"Huh! A baby? Do you know what you are saying? I am broke with you since last three years and you are silly to say this to me now. Aren't you ashamed of yourself, Dudul (that’s what she calls me) you must be out of your mind. I am no longer there. We are broke. Wake up, let’s move on. I know its tough but we have to. I know I like you still but it’s not the same. I want to study, work, go abroad and may be marrying someone else someday. C’mon we had enough of the talks on that, please!” she pat me with the tissue paper which she always used to pick to write our names.

"Yeah! I am sorry", said I in no consciousness. "Can I call you sometimes?" I added as she was rubbing the tissue through her upper lips to avoid the white moustache made of the coffee. Her lips are still new to me, they look like a baby’s one, still soft. I wanted to kiss her again.

What follows is simulation data that someone left in the article.
=====
# Isomers (calculated, gas phase, 298.15 K)

## C7H8O3S (±0.009 eV)

isomer	relative enthalpy (eV)
C[S@](=O)[C@H]1O[C@H]1c1ccco1	0.136
C[S@](=O)[C@@H]1O[C@@H]1c1ccco1	0.126
C[S@](=O)[C@@H]1O[C@H]1c1ccco1	0.051
C[S@](=O)[C@H]1O[C@@H]1c1ccco1	0.000

## C16H25N3O4S (±0.015 eV)

isomer	relative enthalpy (eV)
CN(C)[C@H](O)[C@]12CSCC[C@@H]1C[C@@]2(C)OCOC(=O)c1ccn[nH]1	0.518
CN(C)[C@H](O)[C@@]12CSCC[C@H]1C[C@]2(C)OCOC(=O)c1ccn[nH]1	0.503
CN(C)[C@H](O)[C@]12CSCC[C@H]1C[C@]2(C)OCOC(=O)c1ccn[nH]1	0.054
CN(C)[C@H](O)[C@]12CSCC[C@H]1C[C@@]2(C)OCOC(=O)c1ccn[nH]1	0.000

## C5H4O6 (±0.02 eV)

isomer	relative enthalpy (eV)
CC(=O)OC(=O)C(=O)C(=O)O	0.047
O=C(O)CC(=O)C(=O)C(=O)O	0.000

## C10H13NO (±0.01 eV)

isomer	relative enthalpy (eV)
C=C[C@H](N/C=C\C)c1ccco1	0.008
C=C[C@H](N/C=C/C)c1ccco1	0.000
=====
Back to the article.

"Well! Only if you don’t talk silly, but please no calls at night, only when are free, is it okay?’ she allowed in conditions. 'Thanks, I needed that; it was nice to see you again but hei! Loose some weight, huh!” we smiled and smiled over again and I felt like three years younger again. She waved me with her same poise and said good bye. "See you soon". I heard that from her.

Anushka will never meet her mom and dad. She will never come here to play chess and badminton with her father and to disturb her mom with chocolate dirty clothes on her birthdays. Anushka will never take her father to the nearest woods for fishing and she will never hold her mom's hand when she will have a fight with her father. Anushka will be no where; she will only be in her father's dream and may be she will die with him one day. Anushka was our sweet little girl before three years.'